Aldwickbury School Abuse

Aldwickbury School Banner

Aldwickbury School is a boys’ only private preparatory school in Harpenden, Hertfordshire.

In March 2014, news broke in the national, international and local press of allegations of historical sexual abuse at Aldwickbury School.

(calculated results from elsewhere)
=====
# Calculated conformers (gas phase, atoms numbered as in the SMILES, hydrogens last, ±0.1 kcal/mol)

## C=C(CO/C=C\c1ccco1)[C@@H]1CO1

| conformer | shape | ΔE (kcal/mol) |
| --- | --- | --- |
| 1 | C1-C2-C3-O4 -125°; C2-C3-O4-C5 70°; C3-O4-C5-C6 -152°; C5-C6-C7-C8 -4°; C1-C2-C12-C13 74° | 0.00 |
| 2 | C1-C2-C3-O4 -126°; C2-C3-O4-C5 -172°; C3-O4-C5-C6 176°; C5-C6-C7-C8 2°; C1-C2-C12-C13 69° | 1.21 |
| 3 | C1-C2-C3-O4 4°; C2-C3-O4-C5 80°; C3-O4-C5-C6 -163°; C5-C6-C7-C8 -3°; C1-C2-C12-C13 72° | 1.72 |
| 4 | C1-C2-C3-O4 121°; C2-C3-O4-C5 168°; C3-O4-C5-C6 173°; C5-C6-C7-C8 -1°; C1-C2-C12-C13 72° | 1.75 |
| 5 | C1-C2-C3-O4 -129°; C2-C3-O4-C5 69°; C3-O4-C5-C6 -147°; C5-C6-C7-C8 175°; C1-C2-C12-C13 71° | 1.99 |

## CC(=O)C[C@@](N)(C#N)C(N)=O

| conformer | shape | ΔE (kcal/mol) |
| --- | --- | --- |
| 1 | C1-C2-C4-C5 148°; C2-C4-C5-N6 68°; C4-C5-N6-H17 -45°; C4-C5-C9-N10 156°; C5-C9-N10-H19 -9°; hydrogen bond N6-H···O3 2.15 Å | 0.00 |
| 2 | C1-C2-C4-C5 -157°; C2-C4-C5-N6 -64°; C4-C5-N6-H17 169°; C4-C5-C9-N10 105°; C5-C9-N10-H19 -175°; hydrogen bond N6-H···O3 2.09 Å | 1.35 |
| 3 | C1-C2-C4-C5 -180°; C2-C4-C5-N6 179°; C4-C5-N6-H17 174°; C4-C5-C9-N10 -131°; C5-C9-N10-H19 23° | 1.75 |
=====
Back to the piece.

This website aims to offer support and advice to survivors of historic sexual abuse at Aldwickbury and their families and friends, and to promote transparency about the abuse that is alleged to have happened.

This site is victim-run and is paid for from settlement monies received in legal action against Aldwickbury School for alleged historical sexual abuse.

The Rt Hon Nick Clegg MP believes transparency is society's best defence against abuse;

'It brings it out into the open where it has previously lurked in the shadows. This is probably the greatest innoculation we can have as a society against this kind of thing happening out of sight and out of mind.'

Press coverage

The Sunday Times

The Sunday Times - All I wanted was an apology
Reproduced by kind permission of The Sunday Times and originally published on March 9, 2014
click here for full article

The New York Times

The New York Times - Wave of Sexual Abuse Allegations for Private Boy’s Schools in Britain
Reproduced by kind permission of The New York Times and originally published on March 16, 2014
click here for full article


If you have suffered sexual abuse whilst a pupil at Aldwickbury School, and would like to talk in confidence please contact one of the following:

info |blob| aldwickburyabuse |punt| com

We have a limited budget for professional counselling, from the settlement payments received.

Hertfordshire Police Child Abuse Investigation Unit.

The officers are highly experienced in dealing with historical sexual abuse. They are supportive and professional and everything is treated in total confidence. The police log all allegations of child sexual abuse, so making that call can really help other victims.

As a victim of sexual abuse you are granted anonymity by the law.

01707 355 923
or through the Hertfordshire Police switchboard on
01707 354 000

Alan Collins at Hugh James.

Alan is one of the best known solicitors in the field of child sex abuse law and has acted in many high profile cases, including the Jimmy Savile and Haut de la Garenne abuse scandals.

Alan represents former Aldwickbury School pupils who have taken or who are taking cases against Aldwickbury School for the sexual abuse they allege they suffered there in the 1970s. He also represents another Aldwickbury pupil who alleges he was sexually abused at Aldwickbury School in a later decade.

Alan is on
0207 936 3453
his email is
alan.collins |blob| hughjames |punt| com
postal address
Temple Chambers, 3-7 Temple Avenue, London EC4Y 0DA

Hugh James is authorised and regulated by the Solicitors Regulation Authority (SRA Number:303202)